Author's Note: Hello dear readers, I'm back! And so is my next project, Sounds of Screaming. This story is the concluding chapter of my RaiN trilogy which started with Revenge is a dish best served Russian which was succeeded by Second Servings, Second Chances.

Summary: As a sadistic serial killer hunts Miamian music lovers, suspisions arise in the lab when one of their own looks guilty for the crimes, and another is targeted by the killer. Can the team save both or will one be forever lost into the sounds of screaming victims?

Though the first two stories were set in season 7, Sounds of Screaming (SOS) is set in season 8. And, seeing as he has already passed on, Jesse will not be featured in this story, sorry guys.

Now, I will not bore you with anymore details, you'll just have to wait and see what I have in-store for Ryan and Natalia as well as the rest of the team ;)

God it's good to be back ;)

Sounds of Screaming

-Chapter One: Preface: Dying for an Angel

Disclaimer: Well, as far as I know it, I don't own CSI Miami or any of the franchise, I only own Aaron Vincent as well as other characters you may not recognise.

Sweat-soaked clothes clung like a second skin, blood splattered across her torso in large amounts, dirt and salt mingling with the bright crimson. Speckles of light danced in front of her eyes, some green reflects from the grime covered windows, some black tints from her blurry vision.

Gasping for air as she ran, CSI Natalia Boa Vista looked franticly around her, her heart ringing in her ears, beating from her throat. Her senses were in chaos, her mind barely stable enough to command her wearily limbs.

I have to get out of here!

She forgot her wounds, her thirst and they became fear; hopeless fear on flying feet. Natalia continued to run, eyes squinting as she passed through the beams of light, a result of having not seen such brightness for days.

A shiver ran down her spine, teeth chattering coldness attacked. The warehouse's air-conditioning freezing her already shaking nerves.

Hot on her heels, her chaser holstered his gun, hastily following the CSI into the outdoor port.

Running along the hot concrete, surrounded by fence, Natalia skidded to a stop by the edge of the port. To her left stood the cold warehouse that had acted as her prison, her personal hell. To her right, a long drop to the sea below.

Her lungs fought furiously, sobs and gasp both trying to claim her minimal air supply. Her vision spun wildly, fear ringing in her ears, beating against her ear drum in a war chant.

Fight or flight? Fight or flight? Fight or flight?

Fear almost choked her breathless as she looked around fruitlessly, high chain fences trapped her between the hellish warehouse and the raging waves below.

Running a shaking hand through her matted hair, eyes darting between the cruel, towering warehouse and freezing, crashing waters below, the CSI was un-sure which coldness she rather enter.

Feeling the last of her borrowed energy leave her exhausted body, Natalia collapsed to the ground.

Lying in the baking Miami sun, the CSI fought to remain conscious. Having lost all sense of time, she felt alone for an eternity before the cool darkness of shadows swept over her.

With great effort, Natalia looked up, then gasped quietly as the man standing over her talked to himself lowly and darkly.

Powerless, the CSI could only whimper for help as the man knelt down over her. With blurry eyes, Natalia gleamed at the shadowed face, masked from her identification by the cruel sun's angle.

[calculated results, not part of this piece]
<<<
Polymorphs of ZnCo2O4 (calculated, from a machine-learned potential, ±7 meV/atom)

A) Cm, 68.0 Å³ per formula unit, energy above the lowest 171 meV/atom
   Zn: 4 to 6 O at 1.93–2.10 Å
   Co: 4 to 6 O at 1.84–1.99 Å
   O: 2 to 4 Co at 1.84–1.99 Å, 0 to 2 Zn at 1.93–2.10 Å

B) Cm, 67.8 Å³ per formula unit, energy above the lowest 159 meV/atom
   Zn: 4 to 6 O at 1.92–2.10 Å
   Co: 4 to 6 O at 1.84–1.99 Å
   O: 2 to 4 Co at 1.84–1.99 Å, 0 to 2 Zn at 1.92–2.10 Å

C) Cmc2_1, 60.2 Å³ per formula unit, energy above the lowest 210 meV/atom
   Zn: 6 O at 1.97–2.25 Å
   Co: 6 O at 1.88–1.98 Å
   O: 2 to 4 Co at 1.88–1.98 Å, 0 to 2 Zn at 1.97–2.25 Å

D) Cmcm, 60.2 Å³ per formula unit, energy above the lowest 210 meV/atom
   Zn: 6 O at 1.97–2.24 Å
   Co: 6 O at 1.89–1.98 Å
   O: 2 to 4 Co at 1.89–1.98 Å, 0 to 2 Zn at 1.97–2.24 Å

E) Fd-3m, 65.3 Å³ per formula unit, energy above the lowest 0 meV/atom
   Zn: 4 O at 1.94 Å
   Co: 6 O at 1.91 Å
   O: 3 Co at 1.91 Å, 1 Zn at 1.94 Å

F) Pmmn, 66.5 Å³ per formula unit, energy above the lowest 159 meV/atom
   Zn: 6 O at 2.01–2.22 Å
   Co: 6 O at 1.87–1.95 Å
   O: 3 Co at 1.87–1.95 Å, 1 to 2 Zn at 2.01–2.22 Å

---

Polymorphs of Mg6CoZn (±5 kJ/mol)

a) Amm2, 151.5 Å³ per formula unit, relative energy 0.0 kJ/mol; a = 4.552 Å, b = 7.066 Å, c = 9.422 Å
   Mg (0.000, 0.289, 0.135): 2 Co at 2.76 Å, 9 Mg at 2.85–3.45 Å, 2 Zn at 2.95–2.98 Å
   Mg (0.000, 0.500, 0.877): 10 Mg at 2.85–3.28 Å, 2 Co at 3.02 Å
   Mg (0.500, 0.222, 0.864): 2 Zn at 2.80 Å, 2 Co at 2.88–3.03 Å, 9 Mg at 2.93–3.45 Å
   Mg (0.500, 0.500, 0.627): 10 Mg at 2.93–3.28 Å, 2 Zn at 3.06 Å
   Zn (0.000, 0.500, 0.409): 10 Mg at 2.80–3.06 Å
   Co (0.500, 0.500, 0.088): 10 Mg at 2.76–3.03 Å
b) Amm2, 152.1 Å³ per formula unit, relative energy 23.0 kJ/mol; a = 4.759 Å, b = 6.136 Å, c = 10.415 Å
   Mg (0.000, 0.752, 0.085): 8 Mg at 2.97–3.09 Å, 2 Co at 2.99–3.05 Å, 2 Zn at 3.02 Å
   Mg (0.500, 0.742, 0.910): 8 Mg at 2.88–3.17 Å, 2 Co at 2.92 Å, 2 Zn at 2.97 Å
   Mg (0.500, 0.500, 0.170): 2 Zn at 2.93 Å, 10 Mg at 2.96–3.08 Å
   Mg (0.500, 0.500, 0.674): 10 Mg at 2.88–3.17 Å, 2 Co at 2.89 Å
   Zn (0.000, 0.500, 0.333): 10 Mg at 2.93–3.03 Å, 2 Co at 3.07 Å
   Co (0.000, 0.500, 0.832): 10 Mg at 2.89–3.05 Å, 2 Zn at 3.07 Å

---

Polymorphs of Mg14ZnCoO16 (±7 meV/atom)

A) Pmmm, 295.1 Å³ per formula unit, energy above the lowest 0 meV/atom
   Mg: 6 O at 2.07–2.10 Å
   Zn: 6 O at 2.10–2.12 Å
   Co: 6 O at 2.10–2.12 Å
   O: 4 to 6 Mg at 2.07–2.10 Å, 0 to 2 Zn at 2.10–2.12 Å, 0 to 2 Co at 2.10–2.12 Å
B) P4/mmm, 295.1 Å³ per formula unit, energy above the lowest 0 meV/atom
   Mg: 6 O at 2.07–2.10 Å
   Zn: 6 O at 2.10–2.12 Å
   Co: 6 O at 2.10–2.12 Å
   O: 4 to 6 Mg at 2.07–2.10 Å, 0 to 2 Zn at 2.10–2.12 Å, 0 to 2 Co at 2.10–2.12 Å

---

Polymorphs of ZnCoO2 (±0.6 kcal/mol)

a) R-3m, 38.4 Å³ per formula unit, relative energy 0.0 kcal/mol
   Zn: 6 O at 2.13 Å
   Co: 6 O at 2.12 Å
   O: 3 Co at 2.12 Å, 3 Zn at 2.13 Å

b) P2_1/m, 38.4 Å³ per formula unit, relative energy 0.1 kcal/mol
   Zn: 6 O at 2.12 Å
   Zn: 6 O at 2.12 Å
   Co: 6 O at 2.12 Å
   Co: 6 O at 2.12 Å
   O: 5 Co at 2.12 Å, 1 Zn at 2.12 Å
   O: 3 Co at 2.12 Å, 3 Zn at 2.13 Å
   O: 3 Co at 2.12 Å, 3 Zn at 2.13 Å
   O: 5 Zn at 2.12 Å, 1 Co at 2.13 Å

c) P-1, 41.9 Å³ per formula unit, relative energy 6.3 kcal/mol
   Zn: 5 O at 1.98–2.14 Å
   Zn: 4 O at 1.87–2.12 Å
   Co: 6 O at 2.08–2.17 Å
   Co: 6 O at 2.07–2.16 Å
   O: 1 Zn at 2.10 Å, 5 Co at 2.11–2.16 Å
   O: 2 Zn at 1.98 Å, 3 Co at 2.08–2.14 Å
>>>

Her chaser tilted his head, light flashing across his eyes. Natalia noticed and found herself staring into angry, cold hazel orbs.

"It's over."

Natalia gulped lowly at the harsh voice. So strong, so cold, it made her feel weaker than she already was.

Reaching into his back pocket and taking out a shining steel flip-up knife, the man smiled slightly in victory; he had her and she wasn't going anywhere.

She was his now.

At the chaser's mercy, her life flashing before her eyes in the glint of a knife, Natalia couldn't help but to think of her co-workers. They had worked so hard to try find her, but it was wasted now.

She suppressed a sob as her thoughts lingered on the lab, she thought of her friends she would miss, her family she would miss. Horatio, Alexx, Eric, Calleigh even Frank and Walter.

But the one her heart and mind remained focused solely on was the one that caused the most pain to bear imaging leaving behind.


Fresh tears leaking, eyes watery and blurred, Natalia looked back up at her chaser's face. He had lost his smile, a determent frown taking hold of his cold, pale features. He moved his knife-wielding hand slowly, as though not to startle his catch.

Natalia felt steel press against her abdomen and whimpered.

"Shhh...It's all over."

The chaser began to cut, shushing her cries with his reparative chant of "It's over." When finished, Natalia felt the fresh sting of his work against her wrists, new blood mixing with the old as it trickled down her fingertips.

The knife was then pressed to her collarbone.

"Don't'll be over in a sec..."

Natalia continued to whimper as fresh pain added to the mounting anguish in her head. Every inch of her body felt agonising but none of it matched the high pitch squealing in her ears, the thumping of her ear-drums, the pounding against her skull.

After a moment of work, the chaser pulled away, examining his findings for a moment before glancing over his shoulders disturbingly. Seeing the coast was clear he took out his holstered gun and clocked back the hammer.

He breathed deeply, preparing himself to end this.

To end this life.

Using the last of energy, Natalia stared past the barrel of his gun and into the cold, hazel eyes of Ryan Wolfe.

Next comes a data listing. The piece continues afterwards.
____________
## Relaxed crystal structures (calculated, ±1.2 kcal/mol per atom)

Li3Ni8O4F12
Space group P-1 (No. 2), 27 atoms in the conventional cell
Cell: a = 5.775 Å, b = 5.915 Å, c = 9.855 Å, α = 89.02 °, β = 73.16 °, γ = 61.22 °
Li ×1; neighbours 4 F at 1.97 Å, 2 O at 1.99 Å
Li ×2; neighbours 4 F at 1.81–1.93 Å
Ni ×1; neighbours 4 O at 1.91 Å, 2 F at 2.23 Å
Ni ×1; neighbours 4 O at 2.03 Å, 2 F at 2.17 Å
Ni ×2; neighbours 4 F at 1.97–2.08 Å, 2 O at 2.02 Å
Ni ×2; neighbours 4 F at 1.96–2.05 Å, 2 O at 2.11 Å
Ni ×2; neighbours 5 F at 1.95–2.03 Å, 1 O at 2.00 Å
O ×2; neighbours 4 Ni at 1.91–2.12 Å, 1 Li at 1.99 Å
O ×2; neighbours 5 Ni at 1.91–2.11 Å
F ×2; neighbours 1 Li at 1.98 Å, 3 Ni at 2.02–2.17 Å
F ×2; neighbours 1 Li at 1.97 Å, 3 Ni at 2.02–2.23 Å
F ×2; neighbours 1 Li at 1.86 Å, 2 Ni at 1.97 Å
F ×2; neighbours 1 Li at 1.93 Å, 3 Ni at 2.03–2.05 Å
F ×2; neighbours 1 Li at 1.81 Å, 2 Ni at 1.95–2.00 Å
F ×2; neighbours 1 Li at 1.82 Å, 2 Ni at 1.96 Å
Volume 279.4 Å³ per formula unit, formation energy -1290 kcal/mol

CuH12N2O2F4
Space group C2/c (No. 15), 84 atoms in the conventional cell
Cell: a = 10.655 Å, b = 9.002 Å, c = 7.226 Å, β = 108.68 °
Cu ×4; neighbours 4 F at 1.91–2.28 Å, 2 O at 1.97 Å
H ×8; neighbours 1 N at 1.03 Å
H ×8; neighbours 1 N at 1.03 Å
H ×8; neighbours 1 N at 1.03 Å
H ×8; neighbours 1 N at 1.03 Å
H ×8; neighbours 1 O at 0.98 Å
H ×8; neighbours 1 O at 0.99 Å
N ×8; neighbours 4 H at 1.03 Å
O ×8; neighbours 2 H at 0.98 Å, 1 Cu at 1.97 Å
F ×4; neighbours 1 Cu at 1.91 Å
F ×4; neighbours 1 Cu at 1.92 Å
F ×8; neighbours 1 Cu at 2.28 Å
Volume 164.1 Å³ per formula unit, formation energy -544 kcal/mol

Ca2SnS4
Space group P2_1/c (No. 14), 28 atoms in the conventional cell
Cell: a = 6.703 Å, b = 6.955 Å, c = 15.356 Å, β = 106.11 °
Ca ×4; neighbours 7 S at 2.85–3.52 Å
Ca ×4; neighbours 7 S at 2.80–3.40 Å
Sn ×4; neighbours 4 S at 2.35–2.39 Å
S ×4; neighbours 1 Sn at 2.39 Å, 4 Ca at 2.82–3.40 Å
S ×4; neighbours 1 Sn at 2.38 Å, 4 Ca at 2.85–3.14 Å
S ×4; neighbours 1 Sn at 2.36 Å, 3 Ca at 2.81–2.93 Å
S ×4; neighbours 1 Sn at 2.35 Å, 3 Ca at 2.80–3.52 Å
Volume 172.0 Å³ per formula unit, formation energy -245 kcal/mol

Ca2Bi10O17
Space group P1 (No. 1), 29 atoms in the conventional cell
Cell: a = 7.756 Å, b = 7.860 Å, c = 9.724 Å, α = 101.08 °, β = 90.96 °, γ = 116.24 °
Ca ×1; neighbours 7 O at 2.35–2.88 Å
Ca ×1; neighbours 7 O at 2.34–2.56 Å
Bi ×1; neighbours 5 O at 2.08–2.77 Å
Bi ×1; neighbours 5 O at 2.05–2.80 Å
Bi ×1; neighbours 4 O at 1.99–2.29 Å
Bi ×1; neighbours 4 O at 2.00–2.28 Å
Bi ×1; neighbours 5 O at 2.13–2.77 Å
Bi ×1; neighbours 6 O at 2.16–2.92 Å
Bi ×1; neighbours 4 O at 2.04–2.32 Å
Bi ×1; neighbours 4 O at 2.06–2.30 Å
Bi ×1; neighbours 4 O at 2.07–2.22 Å
Bi ×1; neighbours 4 O at 2.01–2.28 Å
O ×1; neighbours 3 Bi at 2.11–2.35 Å, 1 Ca at 2.56 Å
O ×1; neighbours 2 Bi at 2.05–2.23 Å, 1 Ca at 2.34 Å
O ×1; neighbours 3 Bi at 2.22–2.29 Å, 1 Ca at 2.56 Å
O ×1; neighbours 4 Bi at 2.13–2.58 Å
O ×1; neighbours 3 Bi at 2.15–2.25 Å
O ×1; neighbours 1 Bi at 1.99 Å, 2 Ca at 2.35–2.45 Å
O ×1; neighbours 1 Bi at 2.00 Å, 2 Ca at 2.36–2.49 Å
O ×1; neighbours 4 Bi at 2.11–2.77 Å
O ×1; neighbours 4 Bi at 2.21–2.92 Å
O ×1; neighbours 2 Bi at 2.04–2.44 Å, 2 Ca at 2.48–2.53 Å
O ×1; neighbours 2 Bi at 2.06–2.16 Å, 2 Ca at 2.44–2.88 Å
O ×1; neighbours 3 Bi at 2.09–2.80 Å
O ×1; neighbours 3 Bi at 2.07–2.77 Å, 1 Ca at 2.46 Å
O ×1; neighbours 2 Bi at 2.01–2.37 Å, 1 Ca at 2.36 Å
O ×1; neighbours 2 Bi at 2.08–2.12 Å, 1 Ca at 2.49 Å
____________

Oh! Bet none of you were suspecting that huh?

So am I writing an evil Ryan fic?

Stay tuned to find out ;)

Reviews are always appreciated; let me know what you think before clicking away ;)

-Mel out ;D

-- a data listing --
____________
Crystal structures (calculated, ±0.05 eV per atom)

### LiV6O7F5
Space group P1 (No. 1), 19 atoms in the conventional cell
Cell: a = 4.764 Å, b = 5.533 Å, c = 7.560 Å, α = 85.11 °, β = 88.07 °, γ = 87.55 °
Li ×1 at 0.4917 0.2115 0.7928; neighbours 2 F at 1.79–2.30 Å, 3 O at 1.84–1.93 Å
V ×1 at 0.4917 0.1697 0.3315; neighbours 4 O at 1.95–2.01 Å, 2 F at 2.06 Å
V ×1 at 0.5340 0.5288 0.0210; neighbours 4 O at 1.84–2.02 Å, 2 F at 2.11–2.34 Å
V ×1 at 0.5294 0.8222 0.6473; neighbours 4 O at 1.86–2.05 Å, 2 F at 2.13 Å
V ×1 at 0.9612 0.0100 0.9960; neighbours 3 O at 1.84–1.94 Å, 3 F at 2.07–2.09 Å
V ×1 at 0.9953 0.6674 0.3189; neighbours 3 O at 1.91–1.93 Å, 3 F at 2.03–2.09 Å
V ×1 at 0.9877 0.3169 0.6631; neighbours 3 O at 1.92–2.01 Å, 3 F at 2.01–2.07 Å
O ×1 at 0.3183 0.1373 0.5775; neighbours 1 Li at 1.93 Å, 3 V at 1.95–2.01 Å
O ×1 at 0.3141 0.4768 0.2395; neighbours 3 V at 1.92–1.95 Å
O ×1 at 0.6822 0.1984 0.0965; neighbours 3 V at 1.84–1.98 Å
O ×1 at 0.6681 0.5137 0.7653; neighbours 1 Li at 1.90 Å, 3 V at 1.96–2.02 Å
O ×1 at 0.6945 0.8615 0.4202; neighbours 3 V at 1.86–2.00 Å
O ×1 at 0.8146 0.0259 0.7588; neighbours 1 Li at 1.84 Å, 3 V at 1.92–2.05 Å
O ×1 at 0.8264 0.7009 0.0928; neighbours 3 V at 1.84–1.93 Å
F ×1 at 0.1858 0.9777 0.2274; neighbours 3 V at 2.03–2.07 Å
F ×1 at 0.1776 0.6325 0.5672; neighbours 3 V at 2.07–2.15 Å
F ×1 at 0.1781 0.3194 0.9030; neighbours 1 Li at 1.79 Å, 3 V at 2.06–2.34 Å
F ×1 at 0.3249 0.8416 0.9014; neighbours 3 V at 2.07–2.13 Å, 1 Li at 2.30 Å
F ×1 at 0.8127 0.3580 0.4238; neighbours 3 V at 2.01–2.06 Å
Volume 198.3 Å³ per formula unit, formation energy -51.41 eV per formula unit

### Pb2TiSe2ClO7F
Space group P2_1 (No. 4), 28 atoms in the conventional cell
Cell: a = 8.248 Å, b = 5.352 Å, c = 10.670 Å, β = 111.23 °
Ti ×2 at 0.8475 0.4744 0.4562; neighbours 5 O at 1.76–2.15 Å, 1 F at 1.88 Å
Pb ×2 at 0.6676 0.9376 0.6913; neighbours 6 O at 2.49–2.89 Å, 1 Cl at 2.93 Å
Pb ×2 at 0.2073 0.9794 0.9953; neighbours 5 O at 2.49–2.75 Å, 1 F at 2.83 Å, 2 Cl at 2.86–3.10 Å
Se ×2 at 0.3739 0.4756 0.6936; neighbours 3 O at 1.68–1.72 Å
Se ×2 at 0.9892 0.4854 0.7782; neighbours 3 O at 1.68–1.72 Å
Cl ×2 at 0.6223 0.0045 0.9492; neighbours 3 Pb at 2.86–3.10 Å
O ×2 at 0.3325 0.6982 0.5690; neighbours 1 Se at 1.72 Å, 1 Ti at 2.04 Å, 1 Pb at 2.89 Å
O ×2 at 0.3797 0.2087 0.6086; neighbours 1 Se at 1.70 Å, 1 Ti at 2.15 Å, 1 Pb at 2.65 Å
O ×2 at 0.5877 0.5336 0.7686; neighbours 1 Se at 1.68 Å, 2 Pb at 2.49 Å
O ×2 at 0.9410 0.7147 0.8700; neighbours 1 Se at 1.70 Å, 3 Pb at 2.53–2.65 Å
O ×2 at 0.9156 0.2388 0.8399; neighbours 1 Se at 1.68 Å, 3 Pb at 2.64–2.75 Å
O ×2 at 0.8218 0.5483 0.6298; neighbours 1 Se at 1.72 Å, 1 Ti at 1.98 Å, 1 Pb at 2.64 Å
O ×2 at 0.0292 0.2817 0.5364; neighbours 2 Ti at 1.76–1.92 Å
F ×2 at 0.8248 0.4218 0.2759; neighbours 1 Ti at 1.88 Å, 1 Pb at 2.83 Å
Volume 219.5 Å³ per formula unit, formation energy -23.77 eV per formula unit

### Mg2Sn
Space group P-62m (No. 189), 6 atoms in the conventional cell
Cell: a = 5.703 Å, c = 4.926 Å
Mg ×3 at 0.6646 0.0000 0.5000; neighbours 4 Sn at 3.11 Å, 8 Mg at 3.12–3.31 Å
Mg ×1 at 0.0000 0.0000 0.0000; neighbours 6 Mg at 3.12 Å, 6 Sn at 3.29 Å
Sn ×2 at 0.3333 0.6667 0.0000; neighbours 9 Mg at 3.11–3.29 Å, 3 Sn at 3.29 Å
Volume 69.4 Å³ per formula unit, formation energy -0.21 eV per formula unit

### VCl3O4
Space group P1 (No. 1), 16 atoms in the conventional cell
Cell: a = 5.209 Å, b = 7.658 Å, c = 8.880 Å, α = 80.00 °, β = 78.23 °, γ = 77.98 °
____________

PS: This chapter title is "Dying for an Angel" by Avantasia (seeing as this story surrounds the concept of music, each title will either be a song title or related to music someway ;)